PedLab aims to make room for new ways of theorizing, practicing, examining and teaching pedagogy.
PedLab examines educational practice from three perspectives.
Participatory perspective
Firstly, educational practice is explored from a participatory perspective, referred to research in educational practice. With research in educational practice, the researcher is portrayed as a subject, where practice is regarded as a place for systematic and reflexive knowledge production. Whilst members of PedLab interact closely with teachers as researchers so as to acquire educational knowledge derived directly from the field of practice, they also conduct independent research from within educational practice, e.g. through action research.
Spectator perspective
Secondly, research is conducted about or on educational practice, meaning a spectator perspective where the research object is examined to a greater extent from a distance. Quantitative methods are often used in this kind of research, where the data is obtained, inter alia, by way of surveys or from secondary sources (e.g. meta-analysis).
Intersubjective perspective
Thirdly, it is about researching into educational practice, where the participant and spectator perspectives are combined. Research into educational practice thus appears as an intersubjective perspective, between the participatory research and the distant observation.
PedLab also has a strong focus on the language of pedagogy (pedagogikk) and the discipline’s basic forms of knowledge, as well as problem areas that lack prescriptive goals, such as existential and unforeseen perspectives.
The Annual Bergen Educational Conversation
PedLab hosts The Annual Bergen Educational Conversation (founded in 2009), which is an annual forum that sustain conversations taking place in full courtesy, politeness and mutual respect, where the participants manage to have fruitful discussions on several issues and, if possible, engage in projects that reach to a wider audience.
Forthcoming (Postponed due to the coronavirus pandemic): The 12th Annual Bergen Educational Conversation
Indirect Pedagogy. Some Lessons in Existential Education. Berlin: Springer. ISBN 978-94-6209-193-1. (2013)
Existentialism and Education. Studies in Philosophy and Education, 32(5). ISSN 0039-3746. (2013)
Eksistens & pedagogikk. En samtale om pedagogikkens oppgave. Oslo: Universitetsforlaget. ISBN 978-82-15-02314-4. (2015)
Lesson study i en nordisk kontekst. Oslo: Gyldendal Akademisk. ISBN 9788205490888. (2016)
The Struggle for Teacher Education. International Perspectives on Governance and Reforms. London: Bloomsbury Academic. ISBN 978-1-4742-8553-7. (2017)
Pedagogikkvitenskap. Bergen: Fagbokforlaget. ISBN 978-82-450-1932-2. (2017)
Pedagogikkens språk. Kunnskapsformer i pedagogikkvitenskap. Oslo: Gyldendal Akademisk. ISBN 9788205493902. (2017)
Comparing conceptual text and documenting photos Researching Outdoor Education in the Context oReichwein’s Progressive Teaching and Rousseau’s Émile. International Journal of Research & Method in Education 42(4), 358-373. (2018)
Education and the Limits of Reason. Reading Dostoevsky, Tolstoy, and Nabokov. New York & London: Routledge. ISBN 978-0-415-83414-8. (2018)
Scenariodidaktikk, debatt og didaktisk risiko. I: Demokratisk danning i skolen. Tverrfaglige empiriske studier (s. 51-71). Oslo: Universitetsforlaget. ISBN 9788215031637. (2019)
Undervisningspraksis. Profesjonalitet i skolen. Oslo: Gyldendal Akademisk. ISBN 9788205520899. (2019) · Rasisme og antisemittisme i skolen? Bedre Skole, nr. 2 2019, s. 22-26.
Meeting the Challenges of Existential Threats through Educational Innovation: A Proposal for an Expanded Curriculum. New York & London: Routledge. ISBN 9780367894856. (2021)

- Ane Malene Sæverot
- Anita Solberg Torsvik
- Bodil Kjesbo Risøy
- Christine Hope
- Ingibjørg Kristin Jonsdottir
- John Baldacchino
- Ketil Langørgen
- Knut Eriksen Eide
- Kristin Knudsen
- Linda Hjemgård
- Marianne Leikvoll Eide
/*
JCu3ScSe4 in P-43m (No. 215): J = Mg, Ca and Sr (calculated, ±0.03 eV/atom)

compound,a (Å),volume per formula unit (Å³),J–Se distance (Å),formation energy from the elements (eV/atom)
MgCu3ScSe4,5.798,194.9,2.53,-0.925
CaCu3ScSe4,6.004,216.5,2.73,-1.034
SrCu3ScSe4,6.123,229.5,2.85,-1.025

---

Crystal structures of MgSc2Se4 (±1.1 kcal/mol)

A) P-1, 187.0 Å³ per formula unit, energy above the lowest 34.6 kcal/mol; a = 7.045 Å, b = 8.145 Å, c = 13.239 Å, α = 98.7 °, β = 95.1 °, γ = 90.1 °
   Mg: 4 to 6 Se at 2.51–2.79 Å
   Sc: 4 to 6 Se at 2.52–2.76 Å
   Se: 2 to 3 Sc at 2.52–2.76 Å, 0 to 2 Mg at 2.51–2.79 Å
B) Pnma, 155.7 Å³ per formula unit, energy above the lowest 11.3 kcal/mol; a = 12.584 Å, b = 3.780 Å, c = 13.091 Å
   Mg: 7 Se at 2.70–3.18 Å
   Sc: 6 Se at 2.65–2.76 Å
   Se: 2 to 4 Sc at 2.65–2.76 Å, 0 to 3 Mg at 2.70–3.18 Å
C) Fd-3m, 170.9 Å³ per formula unit, energy above the lowest 0.0 kcal/mol; a = 11.098 Å
   Mg: 4 Se at 2.55 Å
   Sc: 6 Se at 2.69 Å
   Se: 1 Mg at 2.55 Å, 3 Sc at 2.69 Å
D) Fdd2, 159.3 Å³ per formula unit, energy above the lowest 8.8 kcal/mol; a = 12.519 Å, b = 13.186 Å, c = 7.720 Å
   Mg: 6 Se at 2.65–2.80 Å
   Sc: 6 Se at 2.62–2.85 Å
   Se: 3 Sc at 2.62–2.85 Å, 1 to 2 Mg at 2.65–2.80 Å

---

Mixtures of solids and their lowest-energy products at 0 K

Sc2Se3 + Cu: no products of lower energy found
2 EuCl3 + Be -> BeCl2 + 2 EuCl2   -3.06 ± 0.18 eV
SrF2 + KF: no products of lower energy found
Rh2Se3 + 2 Er -> 2 Rh + Er2Se3   -8.27 ± 0.3 eV
TcS2 + Tl: no products of lower energy found
PuO2 + Ga: no products of lower energy found
PtS + TcS2: no products of lower energy found
ZnI2 + AlI3: no products of lower energy found
*/
- Marie Oen Valset
- May Britt Revheim Brekke
- Paul Otto Brunstad
- Siv Kristin Yndestad Borgen
- Solveig Kalgraf
- Stine Ravnå
- Vibeke Solsvik Foldnes
- Vigdis Stokker
- Åshild Berg-Brekkhus